It’s been ten years since the Hayman fire, and Denver water officials are still dealing with the fire’s impact to its water supply. In Northern Colorado, water managers are just beginning to assess the damage to their complex system of reservoirs and holding ponds following this summer’s wildfires.
=====
# Relaxed crystal structures (computed, ±5 kJ/mol per atom)

Mg14FeSb
Space group P-6m2 (No. 187), 16 atoms in the conventional cell
Cell: a = 6.284 Å, c = 10.098 Å
Mg ×3 at 0.9968 0.4984 0.0000; neighbours 10 Mg at 3.04–3.17 Å, 2 Fe at 3.14 Å
Mg ×3 at 0.0003 0.5001 0.5000; neighbours 10 Mg at 3.10–3.20 Å, 2 Sb at 3.14 Å
Mg ×6 at 0.1637 0.8363 0.2400; neighbours 1 Fe at 3.01 Å, 10 Mg at 3.04–3.20 Å, 1 Sb at 3.17 Å
Mg ×2 at 0.6667 0.3333 0.2514; neighbours 12 Mg at 3.10–3.14 Å
Fe ×1 at 0.0000 0.0000 0.0000; neighbours 12 Mg at 3.01–3.14 Å
Sb ×1 at 0.0000 0.0000 0.5000; neighbours 12 Mg at 3.14–3.17 Å
Volume 345.3 Å³ per formula unit, formation energy 45 kJ/mol
Same arrangement of atoms: RbMg14Bi, Mg14ZnAl, CaMg14Co, KMg14Cr

Mg6FeSi
Space group Amm2 (No. 38), 16 atoms in the conventional cell
Cell: a = 4.776 Å, b = 6.085 Å, c = 10.431 Å
Mg ×4 at 0.5000 0.2556 0.0872; neighbours 2 Fe at 2.88–3.16 Å, 8 Mg at 2.97–3.11 Å, 2 Si at 2.97 Å
Mg ×2 at 0.5000 0.5000 0.8349; neighbours 10 Mg at 2.96–3.02 Å, 2 Fe at 3.04 Å
Mg ×4 at 0.0000 0.2395 0.9107; neighbours 1 Si at 2.82 Å, 8 Mg at 2.91–3.17 Å, 2 Fe at 2.94 Å
Mg ×2 at 0.0000 0.5000 0.6674; neighbours 10 Mg at 2.96–3.05 Å, 2 Si at 3.04 Å
Fe ×2 at 0.5000 0.5000 0.3235; neighbours 2 Si at 2.83 Å, 10 Mg at 2.88–3.16 Å
Si ×2 at 0.0000 0.5000 0.1787; neighbours 8 Mg at 2.82–3.04 Å, 2 Fe at 2.83 Å
Volume 151.6 Å³ per formula unit, formation energy 121 kJ/mol

Mg14FeSn
Space group Amm2 (No. 38), 32 atoms in the conventional cell
Cell: a = 10.150 Å, b = 6.278 Å, c = 10.847 Å
Mg ×2 at 0.5000 0.5000 0.8337; neighbours 12 Mg at 3.12–3.19 Å
Mg ×2 at 0.5000 0.0000 0.8342; neighbours 12 Mg at 3.11–3.23 Å
Mg ×4 at 0.0000 0.2500 0.5871; neighbours 8 Mg at 3.06–3.14 Å, 2 Sn at 3.08–3.19 Å, 2 Fe at 3.09–3.18 Å
Mg ×4 at 0.5000 0.2515 0.5820; neighbours 12 Mg at 3.10–3.22 Å
Mg ×8 at 0.2384 0.2434 0.4144; neighbours 1 Fe at 3.00 Å, 1 Sn at 3.04 Å, 10 Mg at 3.06–3.23 Å
Mg ×4 at 0.2430 0.5000 0.6699; neighbours 1 Fe at 3.03 Å, 11 Mg at 3.06–3.21 Å
Mg ×4 at 0.2524 0.0000 0.6653; neighbours 11 Mg at 3.10–3.15 Å, 1 Sn at 3.13 Å
Fe ×2 at 0.0000 0.5000 0.8326; neighbours 10 Mg at 3.00–3.18 Å, 2 Sn at 3.14 Å
Sn ×2 at 0.0000 0.0000 0.8310; neighbours 10 Mg at 3.04–3.19 Å, 2 Fe at 3.14 Å
Volume 345.6 Å³ per formula unit, formation energy 70 kJ/mol

SrMg14Fe
Space group P-6m2 (No. 187), 16 atoms in the conventional cell
Cell: a = 6.493 Å, c = 10.303 Å
Sr ×1 at 0.6667 0.3333 0.5000; neighbours 12 Mg at 3.25–3.36 Å
Mg ×3 at 0.6568 0.8284 0.0000; neighbours 10 Mg at 3.03–3.34 Å, 2 Fe at 3.25 Å
Mg ×3 at 0.6820 0.8410 0.5000; neighbours 10 Mg at 3.10–3.40 Å, 2 Sr at 3.25 Å
Mg ×6 at 0.8308 0.1692 0.2280; neighbours 1 Fe at 2.99 Å, 10 Mg at 3.03–3.36 Å, 1 Sr at 3.36 Å
Mg ×2 at 0.3333 0.6667 0.2619; neighbours 12 Mg at 3.14–3.27 Å
Fe ×1 at 0.6667 0.3333 0.0000; neighbours 12 Mg at 2.99–3.25 Å
Volume 376.2 Å³ per formula unit, formation energy 194 kJ/mol
Same arrangement of atoms: BaMg14W, Mg14NbBi, SrMg14Y, LiMg14Cd

---

# Relaxed crystal structure (±0.05 eV per atom)

SrMg6Fe
Space group Amm2 (No. 38), 16 atoms in the conventional cell
Cell: a = 4.835 Å, b = 6.266 Å, c = 13.174 Å
Sr ×2 at 0.5000 0.0000 0.7076; neighbours 14 Mg at 3.28–4.17 Å, 2 Fe at 3.33 Å, 2 Sr at 4.83 Å
Mg ×4 at 0.0000 0.7511 0.5574; neighbours 1 Fe at 2.80 Å, 6 Mg at 2.97–3.15 Å, 2 Sr at 3.49 Å
Mg ×2 at 0.0000 0.5000 0.8080; neighbours 6 Mg at 3.28–3.33 Å, 2 Fe at 3.28 Å, 4 Sr at 4.17 Å
=====
-- end --
John McCutchan of Greeley Water says since the High Park Fire, area water managers have had to throw out the book on how they treat water coming from the Poudre River.

“It’s new for us to have to be watching the Poudre night and day. We're all faced with the same situation."
Many Northern Colorado water utilities are tied to the Poudre. And McCutchan says Greeley's water rights on the river are too important to "Let go down stream. Especially in a drought period.”
McCutchan is the Superintendent of Greeley's Bellevue Water Treatment Plant which filters water from the Poudre River -a key source for Greeley's drinking supply.
What Once Was Pristine Is Now Contaminated
The normally “pristine” Poudre is the cleanest source of water in the country, McCutchan says. But since the recent fires, the river has been running black with ash and other contaminants. And that has the potential to clog up the Bellevue Plant.
During a typical year, the city of Greeley uses a diversion dam near the mouth of the Poudre to direct water
from the river through a series of large steel pipes. The untreated water travels from the diversion dam to holding ponds. There it stays for a few days while heat from the sun kills bacteria.
At the same time, a small amount of sediment falls to the bottom of the ponds making the river water easier to clean once it's sent to the filtration system.
But runoff from the scorched-black earth around the Poudre has sent large particles of ash along with increased levels of iron and manganese swirling down the river.
If massive amounts of these contaminates were allowed to enter the filtration system, it could render the holding ponds useless because they'd quickly fill up with sludge and sediment.
To help mitigate any damage and very costly repairs, Greeley has limited its intake of Poudre River water to just 5 percent after the fire compared to an average of 25 percent for this time of year.
Blending Poudre Water A Balancing Act
McCutchan says Greeley water managers simply don’t know what’s going to happen when they have to return to more “normal” levels.
“We’re going to have to balance the pressure to use Poudre water against what the quality of the water is today. We’re just going to have to be on top of it every single day. Some days we’ll be able to use it, some days we may not be able to use it."
In the meantime, much of Greeley’s water supply is coming directly from the dwindling Horsetooth Reservoir thanks to a water 'sharing/exchange' agreement with North Poudre Irrigation Company
Similar to the Poudre, water from the reservoir west of Ft. Collins is flushed into a treatment plant on Boyd Lake in nearby Loveland.
Sam Boone, a Greeley Water project manager, says just like at Bellevue, a heavy duty filtration system is working to keep Greeley’s drinking water clean.
“We add enough chlorine for the residual [contaminates] to take through all the distribution system, as well as a little bit of fluoride. Whether you like that or not -we don’t have a choice. So we do it.”
/*
Relaxed crystal structure (computed, from a machine-learned potential, ±0.03 eV per atom)

### CoSi2O6
Space group Pbca (No. 61), 72 atoms in the conventional cell
Cell: a = 4.921 Å, b = 18.144 Å, c = 10.760 Å
Co ×8 at 0.4646 0.1255 0.0352
Si ×8 at 0.6488 0.2297 0.6696
Si ×8 at 0.7385 0.5184 0.8292
O ×8 at 0.7667 0.6773 0.5540
O ×8 at 0.3154 0.9300 0.0533
O ×8 at 0.7670 0.0674 0.3670
O ×8 at 0.9303 0.9636 0.2110
O ×8 at 0.8258 0.8148 0.6262
O ×8 at 0.1597 0.7127 0.7117
Volume 120.1 Å³ per formula unit, formation energy -19.86 eV per formula unit
*/
Back to the piece.
Once the water is ready for drinking, it's pumped roughly 30 miles uphill by massive 800 horsepower water pumps to Greeley.
What Happens When The Boyd Lake Facility Closes?
The Boyd Lake facility is a good backup system. But since its treated water has to be pumped to Greeley, it's more costly to operate vs.taking the gravity fed water from the Poudre River.
That's why it's only used during the height of irrigation season. And with the farming season drawing to a close, the plant is on the verge of shutting down for the year.
This means the city of Greeley and John McCutchan are going to have to take a hard look at what’s going to happen when they’re forced to rely more heavily on the contaminated Poudre.
“Everyone has had the same kind of problems. You can remove most of the contaminates, but some of the compounds that bring the taste and odor issues, the smoky flavor, are very difficult to remove.”
The city of Fort Collins has just started blending water from the Poudre back into its supplies. Each water utility knows that things will change depending on rain and the subsequent runoff into the Poudre. They’re also looking ahead to next spring and the annual winter snow melt, and what that runoff will mean for the river and next year’s water supply.